== Task ==
Copy the lines further on exactly.

== Data ==
____________
## Crystal structures (computed, ±0.03 eV/atom)

### Ba3Fe2WO9
Space group P6_3mc (No. 186), 30 atoms in the conventional cell
Cell: a = 5.735 Å, c = 14.064 Å
Ba ×2 at 0.0000 0.0000 0.2468; neighbours 12 O at 2.87–2.91 Å
Ba ×2 at 0.6667 0.3333 0.4115; neighbours 12 O at 2.85–2.90 Å
Ba ×2 at 0.3333 0.6667 0.5999; neighbours 12 O at 2.83–3.06 Å
Fe ×2 at 0.0000 0.0000 0.5083; neighbours 6 O at 1.92–2.16 Å
Fe ×2 at 0.6667 0.3333 0.6444; neighbours 6 O at 1.90–2.16 Å, 1 W at 2.79 Å
W ×2 at 0.3333 0.6667 0.3426; neighbours 6 O at 1.90–1.95 Å, 1 Fe at 2.79 Å
O ×6 at 0.4851 0.9701 0.2548; neighbours 1 W at 1.95 Å, 1 Fe at 2.16 Å, 4 Ba at 2.83–2.87 Å
O ×6 at 0.1716 0.3433 0.4143; neighbours 1 W at 1.90 Å, 1 Fe at 2.16 Å, 4 Ba at 2.87–3.06 Å
O ×6 at 0.8349 0.6698 0.5796; neighbours 2 Fe at 1.90–1.92 Å, 4 Ba at 2.87–2.90 Å
Volume 200.3 Å³ per formula unit, formation energy -2.628 eV/atom

### Ba2FeWO6
Space group Fm-3m (No. 225), 40 atoms in the conventional cell
Cell: a = 8.095 Å
Ba ×8 at 0.7500 0.7500 0.7500; neighbours 12 O at 2.86 Å
Fe ×4 at 0.0000 0.5000 0.0000; neighbours 6 O at 2.12 Å
W ×4 at 0.5000 0.0000 0.5000; neighbours 6 O at 1.93 Å
O ×24 at 0.7622 0.5000 0.5000; neighbours 1 W at 1.93 Å, 1 Fe at 2.12 Å, 4 Ba at 2.86 Å
Volume 132.6 Å³ per formula unit, formation energy -2.706 eV/atom

### Ba2YFe3O8
Space group P4/mmm (No. 123), 14 atoms in the conventional cell
Cell: a = 3.902 Å, c = 11.748 Å
Ba ×2 at 0.5000 0.5000 0.1634; neighbours 12 O at 2.74–3.23 Å
Y ×1 at 0.5000 0.5000 0.5000; neighbours 8 O at 2.39 Å
Fe ×2 at 0.0000 0.0000 0.3394; neighbours 5 O at 1.83–2.01 Å
Fe ×1 at 0.0000 0.0000 0.0000; neighbours 6 O at 1.95–2.16 Å
O ×4 at 0.0000 0.5000 0.3822; neighbours 2 Fe at 2.01 Å, 2 Y at 2.39 Å, 2 Ba at 3.23 Å
O ×2 at 0.5000 0.0000 0.0000; neighbours 2 Fe at 1.95 Å, 4 Ba at 2.74 Å
O ×2 at 0.0000 0.0000 0.1836; neighbours 2 Fe at 1.83–2.16 Å, 4 Ba at 2.77 Å
Volume 178.9 Å³ per formula unit, formation energy -2.596 eV/atom

### BaYFe4O7
Space group C2 (No. 5), 26 atoms in the conventional cell
Cell: a = 8.634 Å, b = 9.196 Å, c = 6.121 Å, β = 133.43 °
Ba ×2 at 0.0000 0.2546 0.5000; neighbours 10 O at 2.69–3.63 Å
Y ×2 at 0.0000 0.0029 0.0000; neighbours 6 O at 2.23–2.29 Å
Fe ×4 at 0.5253 0.1144 0.2580; neighbours 4 O at 1.90–2.03 Å
Fe ×4 at 0.2426 0.3784 0.2218; neighbours 4 O at 1.96–2.04 Å
O ×4 at 0.1967 0.4791 0.8969; neighbours 2 Fe at 1.90–1.97 Å, 1 Y at 2.24 Å, 1 Ba at 2.72 Å
O ×4 at 0.1968 0.0291 0.4961; neighbours 2 Fe at 1.92–1.98 Å, 1 Y at 2.25 Å, 2 Ba at 2.69–3.63 Å
O ×2 at 0.0000 0.2452 0.0000; neighbours 2 Fe at 1.96 Å, 1 Y at 2.23 Å, 2 Ba at 3.06 Å
O ×2 at 0.5000 0.2544 0.0000; neighbours 2 Fe at 1.93 Å, 1 Y at 2.29 Å, 2 Ba at 3.14 Å
O ×2 at 0.5000 0.2438 0.5000; neighbours 4 Fe at 2.03–2.04 Å
Volume 176.5 Å³ per formula unit, formation energy -2.220 eV/atom

### Ba6Y2Fe4O15
Space group P2/c (No. 13), 54 atoms in the conventional cell
Cell: a = 8.009 Å, b = 5.953 Å, c = 18.354 Å, β = 91.15 °
Ba ×2 at 0.5000 0.2875 0.2500; neighbours 10 O at 2.63–3.56 Å
Ba ×2 at 0.0000 0.3355 0.2500; neighbours 8 O at 2.64–3.00 Å
Ba ×4 at 0.5247 0.7510 0.0891; neighbours 10 O at 2.71–3.63 Å
Ba ×4 at 0.9987 0.2458 0.5768; neighbours 10 O at 2.53–3.34 Å
Y ×4 at 0.7459 0.2527 0.4088; neighbours 6 O at 2.22–2.32 Å
Fe ×4 at 0.7452 0.2547 0.0604; neighbours 4 O at 1.88–1.90 Å
Fe ×4 at 0.7302 0.7797 0.2648; neighbours 4 O at 1.83–1.89 Å
O ×2 at 0.5000 0.7970 0.2500; neighbours 2 Fe at 1.86 Å, 4 Ba at 2.92–3.03 Å
____________

== Answer ==
## Crystal structures (computed, ±0.03 eV/atom)

### Ba3Fe2WO9
Space group P6_3mc (No. 186), 30 atoms in the conventional cell
Cell: a = 5.735 Å, c = 14.064 Å
Ba ×2 at 0.0000 0.0000 0.2468; neighbours 12 O at 2.87–2.91 Å
Ba ×2 at 0.6667 0.3333 0.4115; neighbours 12 O at 2.85–2.90 Å
Ba ×2 at 0.3333 0.6667 0.5999; neighbours 12 O at 2.83–3.06 Å
Fe ×2 at 0.0000 0.0000 0.5083; neighbours 6 O at 1.92–2.16 Å
Fe ×2 at 0.6667 0.3333 0.6444; neighbours 6 O at 1.90–2.16 Å, 1 W at 2.79 Å
W ×2 at 0.3333 0.6667 0.3426; neighbours 6 O at 1.90–1.95 Å, 1 Fe at 2.79 Å
O ×6 at 0.4851 0.9701 0.2548; neighbours 1 W at 1.95 Å, 1 Fe at 2.16 Å, 4 Ba at 2.83–2.87 Å
O ×6 at 0.1716 0.3433 0.4143; neighbours 1 W at 1.90 Å, 1 Fe at 2.16 Å, 4 Ba at 2.87–3.06 Å
O ×6 at 0.8349 0.6698 0.5796; neighbours 2 Fe at 1.90–1.92 Å, 4 Ba at 2.87–2.90 Å
Volume 200.3 Å³ per formula unit, formation energy -2.628 eV/atom

### Ba2FeWO6
Space group Fm-3m (No. 225), 40 atoms in the conventional cell
Cell: a = 8.095 Å
Ba ×8 at 0.7500 0.7500 0.7500; neighbours 12 O at 2.86 Å
Fe ×4 at 0.0000 0.5000 0.0000; neighbours 6 O at 2.12 Å
W ×4 at 0.5000 0.0000 0.5000; neighbours 6 O at 1.93 Å
O ×24 at 0.7622 0.5000 0.5000; neighbours 1 W at 1.93 Å, 1 Fe at 2.12 Å, 4 Ba at 2.86 Å
Volume 132.6 Å³ per formula unit, formation energy -2.706 eV/atom

### Ba2YFe3O8
Space group P4/mmm (No. 123), 14 atoms in the conventional cell
Cell: a = 3.902 Å, c = 11.748 Å
Ba ×2 at 0.5000 0.5000 0.1634; neighbours 12 O at 2.74–3.23 Å
Y ×1 at 0.5000 0.5000 0.5000; neighbours 8 O at 2.39 Å
Fe ×2 at 0.0000 0.0000 0.3394; neighbours 5 O at 1.83–2.01 Å
Fe ×1 at 0.0000 0.0000 0.0000; neighbours 6 O at 1.95–2.16 Å
O ×4 at 0.0000 0.5000 0.3822; neighbours 2 Fe at 2.01 Å, 2 Y at 2.39 Å, 2 Ba at 3.23 Å
O ×2 at 0.5000 0.0000 0.0000; neighbours 2 Fe at 1.95 Å, 4 Ba at 2.74 Å
O ×2 at 0.0000 0.0000 0.1836; neighbours 2 Fe at 1.83–2.16 Å, 4 Ba at 2.77 Å
Volume 178.9 Å³ per formula unit, formation energy -2.596 eV/atom

### BaYFe4O7
Space group C2 (No. 5), 26 atoms in the conventional cell
Cell: a = 8.634 Å, b = 9.196 Å, c = 6.121 Å, β = 133.43 °
Ba ×2 at 0.0000 0.2546 0.5000; neighbours 10 O at 2.69–3.63 Å
Y ×2 at 0.0000 0.0029 0.0000; neighbours 6 O at 2.23–2.29 Å
Fe ×4 at 0.5253 0.1144 0.2580; neighbours 4 O at 1.90–2.03 Å
Fe ×4 at 0.2426 0.3784 0.2218; neighbours 4 O at 1.96–2.04 Å
O ×4 at 0.1967 0.4791 0.8969; neighbours 2 Fe at 1.90–1.97 Å, 1 Y at 2.24 Å, 1 Ba at 2.72 Å
O ×4 at 0.1968 0.0291 0.4961; neighbours 2 Fe at 1.92–1.98 Å, 1 Y at 2.25 Å, 2 Ba at 2.69–3.63 Å
O ×2 at 0.0000 0.2452 0.0000; neighbours 2 Fe at 1.96 Å, 1 Y at 2.23 Å, 2 Ba at 3.06 Å
O ×2 at 0.5000 0.2544 0.0000; neighbours 2 Fe at 1.93 Å, 1 Y at 2.29 Å, 2 Ba at 3.14 Å
O ×2 at 0.5000 0.2438 0.5000; neighbours 4 Fe at 2.03–2.04 Å
Volume 176.5 Å³ per formula unit, formation energy -2.220 eV/atom

### Ba6Y2Fe4O15
Space group P2/c (No. 13), 54 atoms in the conventional cell
Cell: a = 8.009 Å, b = 5.953 Å, c = 18.354 Å, β = 91.15 °
Ba ×2 at 0.5000 0.2875 0.2500; neighbours 10 O at 2.63–3.56 Å
Ba ×2 at 0.0000 0.3355 0.2500; neighbours 8 O at 2.64–3.00 Å
Ba ×4 at 0.5247 0.7510 0.0891; neighbours 10 O at 2.71–3.63 Å
Ba ×4 at 0.9987 0.2458 0.5768; neighbours 10 O at 2.53–3.34 Å
Y ×4 at 0.7459 0.2527 0.4088; neighbours 6 O at 2.22–2.32 Å
Fe ×4 at 0.7452 0.2547 0.0604; neighbours 4 O at 1.88–1.90 Å
Fe ×4 at 0.7302 0.7797 0.2648; neighbours 4 O at 1.83–1.89 Å
O ×2 at 0.5000 0.7970 0.2500; neighbours 2 Fe at 1.86 Å, 4 Ba at 2.92–3.03 Å